
Tuesday, November 6, 2012

These are my thoughts...

...shared mostly so you can understand where I am coming from, even if you disagree with me.

It is 11:47 pm right now and I should be sleeping. I should be sleeping but I am unable to.  One hour ago, it appeared that the current president was going to win his bid for re-election.  One hour ago, I walked into our family room and asked my husband to come join me in our room and hold me until I fell asleep.  He fell asleep firs...(typical) :)  I asked him to come hold me because I am scared.  Here is the thing, I know I have a lot of friends who voted for ‘the other guy’ and I know that tonight is a night of celebration for you. I know you will be happy and think that you have reached a level of success.  I know you are certain that something better has happened for our country.  I know you are confident that you can believe in the change that you are striving for.  And finally, I know that you don’t quite know why people like me are so scared.  I thought I would let you know why.  Because here is the thing, understanding where the ‘other’ is coming from is a good thing. I want to help you understand.

I am scared that we live in a country where a celebrity is elected president. 
I suppose this has happened many times before in history.  Some of the greatest public speakers in the past were complete and total tyrants.  Charisma does not equate to truth…and I am scared people have lost sight of that.

I am scared of what will happen to my Church’s institutions with the HHS Mandate
but more than that, I am scared that more people aren’t scared. I am frightened that the President’s unprecedented over-reach in terms of demands placed on Religious Institutions is not causing a National Outcry. I get that it is complicated. I get that these Institutions accept federal funds.  I get that the issue appears complex….but let me promise you, the current administration drastically over-stepped it’s ‘powers’ by demanding anything from my Church…and that scares me.

I am scared how loosely the president talks about abortion.
I get that prolife people suck at discussing the issue (I talk about that RIGHTHERE), but the president’s pro-abortion stance is startling.  Protecting even partial birth abortion, which most of us at least can agree is significantly horrific.  I am scared that I am 32 years old and have never met a pro-choice person that speaks from a place of logic (if you are one, please private message me, I would love to understand you better) but rather from places of emotion and a false sense of compassion.

I am scared about race relations in this country.
I am so so so scared that while I was falling asleep tonight, CNN reported, ‘President Obama’s Team went into African American Communities and told them he had their back, now it is time for them to have his’.  It was reported. Like that. On a major news station.  I am scared when things like that can occur and people don’t wave red flags. I am nervous about what that does for race relations in this country and what that will mean for my biracial family.  I am frightened that it is okay for the current administration to take advantage of race and people on the ‘other side’ can’t mention it.

I am scared about our economy.
Not as scared as other people.  I don’t know the ins and outs.  But I am scared that we live in a country where people are in an UPROAR about PBS and NPR when we are trillions of dollars in debt.  I am scared that conceding certain things MUST be cut for the good of our national budget doesn’t seem to be a reality.  I am scared that we, in this country, think that debt is normal and expected... instead of trying to live within our means.

Unrelated to the page above, simulation data:
/*
Conformers, computed (isolated molecules, atoms numbered as in the SMILES, hydrogens last, ±0.4 kJ/mol)

C#CC[C@@H](C#N)CCCl:

conformer: shape | energy above the lowest (kJ/mol)
- 1: C2-C3-C4-C5 175°; C3-C4-C7-C8 177°; C4-C7-C8-Cl9 -64° | 0.00
- 2: C2-C3-C4-C5 -70°; C3-C4-C7-C8 53°; C4-C7-C8-Cl9 58° | 1.87
- 3: C2-C3-C4-C5 62°; C3-C4-C7-C8 178°; C4-C7-C8-Cl9 -64° | 3.33
- 4: C2-C3-C4-C5 173°; C3-C4-C7-C8 176°; C4-C7-C8-Cl9 -179° | 4.41
- 5: C2-C3-C4-C5 -180°; C3-C4-C7-C8 -59°; C4-C7-C8-Cl9 -176° | 6.21

O=Cc1ccc2nc(S)[nH]c2c1:

- 1: O1-C2-C3-C4 180°; N7-C8-S9-H16 -1° | 0.00
- 2: O1-C2-C3-C4 180°; N7-C8-S9-H16 179° | 6.19

* * *

Reaction thermochemistry (calculated, isolated molecules, 298.15 K, machine-learned potential, ±0.6 kcal/mol)

| reaction | type | heat of reaction (kcal/mol) |
| --- | --- | --- |
| C=CC(N)C(=O)O + ClCl (chlorine) ⇌ C=CC(N)(Cl)C(=O)O + Cl (hydrogen chloride) | chlorination of a saturated carbon | -31.8 |
| C=CC(N)C(=O)O + BrBr (bromine) ⇌ NC(C(=O)O)C(Br)CBr | addition of bromine to the C=C bond | -31.1 |
*/

I am scared we have lost a sense of personal responsibility
Speaking of the economy. I am scared that we live in a country where we think it is the government’s responsibility to forgive the college debt that we have personally accrued.  On the day I was married, I handed my husband 65 k of personal debt from student loans and credit cards.  My bad decision making is incredible in retrospect. It has altered everything about the way my growing family operates.  But I am so thankful that I do not expect that someone else should have to pay for the decisions I have made.

I am scared for my children
I am scared that my children will be raised in a world where they will not be able to express their faith freely.  I have something controversial to say, that will not please my conservative friends. I actually could care less about whether or not ‘gay marriage’ becomes legal.  I don’t think our government has any business saying who should/should not get married (I know, I know, controversial) .  BUT, I would like for my Church to be able to decline marrying same-sex couples if She chooses to …I am scared that She won’t be able to in 10-20 years without fines and punishments.  I am scared that the current president is putting us on a course that will make that acceptable. 

I am scared of the bashing
I am scared at how people have talked about conservatives and liberals during this election (see HERE). I am scared not just because we are polarized, I don’t dig that, but it is more than that. I am scared that a real divide is occurring within this country. I am scared when someone says they are beginning not to like me because of the views that I hold (especially because I ALWAYS try to be respectful, but honest in my approach).  I am scared that people have defriended me on facebook because of my ‘radical views’.  My views are different than yours I am certain, but they are by no means radical.

I’m scared that people are not really thinking about things critically anymore.
I shouldn’t be surprised, because we are not taught to think about things critically.  We are taught that whatever feels good, works.  We are taught that to suffer is the worst possible hell.  We are taught that how we ‘feel’ about things determine them to be true or untrue.  We are taught that ‘true’ or ‘truth’ does not exist.  It all depends on your perspective.  Friends, if my perspective was my son’s red fire truck was blue, it wouldn’t make it any less red.  I am scared that modern thought lacks constructive thinking.

I am scared of entitlement
I am scared that entitlement is SUCH a part of our culture at this point (and in such a short time) that we TRULY believe things should be handed to us.  We believe that if one man has more than another, that man should be forced to give more.  Not asked. Not moved in charity. But forced.  And if he chooses not to, we believe we should make laws that demand that he does.  That scares me.

Tonight,  I am so scared.

And let me tell you something. I welcome comments of all kind, but I DO NOT want you to tell me why I shouldn’t be afraid.  This is a post about what I am feeling.  And you telling me not to be afraid and explaining why the above things are okay, would not be helpful.  I am assuming you read my blog because my thoughts intrigue you.  These are my thoughts.  And, at least right now, I still have a right to think these thoughts, and I am asking you kindly not to explain them away because you do not agree.  Or worse yet, to insult me because of them (which, of course, has ALREADY happened).

I started this post at 11:47 pm. I said I wanted to show you where I am coming from.  This is where I am coming from.  But, of course, I will leave you with a PLOT TWIST.

It is 12:13 pm and I am comforted and hopeful.  Because I know that I was not promised anything in this world.  One of my favorite Scripture passages says, ‘Do not be surprised if the world hates you, it hated me before it hated you’.  See, as someone said, tomorrow I will wake up and my God will still be my strength.  Life will go on, at least for a while, pretty consequence free.  I will snuggle my sweet baby boys and give my husband morning kisses.  Jesus will be the center of my household and I will tell myself over and over again those sweet words to Peter, echoed by my beloved JPII ‘Do NOT be Afraid’.  If my fears continue to be realized, I will take comfort in the fact that this was not something forced upon us, but something chosen, chosen by many people, including those that consider themselves faithful Catholics.

I will wake up tomorrow and my life will be pretty unaffected by the result of this election.  So I will keep my eye on our country, shake my head at so many of you, and take courage in a God who loves us ALL! 
And there, my friends, is my hope.

Good night. Happy Election Day 2012
“Your right and everyone else is wrong”- Aunt Kathy


  1. Right there with you. Love that scripture passage. I just keep repeating, "Jesus, I trust in You! Love you!

    1. Yup, he is probably all like, 'I have defeated death...I got this'

  2. I'm trying hard not to be but I am so scared as well. And angry and just plain dumbfounded that other people don't get it. I think our Church is in for a huge trial by fire. Right now, I wish the main divide could just agree to disagree but that we could split into two countries. I'm scared that the government will have the will of the people behind them when they force the Church and ANY dissenter into submission through fines and public humiliation. Do you know that YOU were the one of the first people who helped me be truly proud of my country (at least for all the good things about her)?? I'm grateful for that, friend. I hope we can get to that place again.

  3. I don't know you, but I wish that I did. Your words have REALLY HELPED ME today. Thank you!!!

    1. Hi! I wish I knew you too. I am glad to be of service, last night's sleepless fear has been replaced today with a reassurance that my God is bigger than this craziness!

  4. I have unfortunately not been to church in quite a while, with school, work, and trying to have a social life it is hard to find time to make it to church. However, I always have time to pray and talk to God. Last night as I sat watching the polls I was flooded by the word of God. I knew it was Him because I kept getting shivers and Bible versus were flooding my brain. I couldn't agree with you more Mary. Today is a new day, a new day to be grateful that we are alive and healthy. Today is another day to pray.

    1. Get thee to Church, our country is in need of prayer!

  5. Mary. I am not Catholic but these issues affect everyone of faith and values. It is so sad to see the things are country prided itself in being broken down. I am afraid that with all that went on in the first 4 years that with no election after this term, anything can happen. I am repulsed by the negative, false ads that were used and sad that people either belived their premise or just don't care about a man's integrity. As a Christian, I too will take comfort in that God is with us. I am just feeling quite defeated.

  6. Mary. I am not Catholic but these issues affect everyone of faith and values. It is so sad to see the things are country prided itself in being broken down. I am afraid that with all that went on in the first 4 years that with no election after this term, anything can happen. I am repulsed by the negative, false ads that were used and sad that people either belived their premise or just don't care about a man's integrity. As a Christian, I too will take comfort in that God is with us. I am just feeling quite defeated.

    1. Yeah, it was a rough night. I think, for people of faith and even those without faith...rough rough rough. But, God is bigger, so that rocks.

'''
Geometry and vibrations (calculated, isolated molecules, Å, at the energy minimum):

N[C@@H](CO[C@@H]1COCC[C@H]2CC[C@@H]21)n1ccc(O)n1, C13H21N3O3

40
N[C@@H](CO[C@@H]1COCC[C@H]2CC[C@@H]21)n1ccc(O)n1 C13H21N3O3
C -2.2995 0.7003 -0.7074
H -2.0447 2.4651 -3.7470
H 1.1076 0.2813 2.5823
H -0.8760 2.1036 -1.5440
H 2.3721 -3.3732 5.0938
C -2.2501 1.5868 -3.1285
H 2.8704 1.4914 1.5716
H 0.1320 -1.6046 1.3783
H -3.5046 1.5791 0.9976
O -1.5907 -0.7750 -2.9018
H -1.7761 1.9953 0.9655
H -3.8317 2.7861 -1.1778
O 3.1624 -3.5558 4.5771
H -3.2145 0.2307 -1.0729
C -2.8061 2.7721 -0.8072
H -1.7414 -1.2125 0.0900
C -0.7066 -0.8920 -1.8048
O -0.2296 0.1491 0.3353
N 2.5766 -1.0980 2.2851
H -1.7816 0.1587 -4.6756
C 3.1706 -2.6833 3.5480
H -3.3161 1.3636 -3.2224
H 0.2109 -0.3247 -1.9977
H 1.7415 1.3658 0.3936
C -2.6461 1.7623 0.3555
C 1.6508 -0.1304 1.7284
H -0.4438 -1.9476 -1.7337
C 4.1619 -2.5945 2.5561
C -1.4468 0.4138 -3.6709
H -0.3847 0.6780 -3.7253
C -1.9305 1.8409 -1.6744
C 3.7279 -1.5605 1.7537
H 5.0558 -3.1811 2.4595
N 2.2061 -1.7932 3.3902
H -2.4676 3.7937 -0.6493
H 1.2215 -1.3049 -0.0023
C -1.2810 -0.3851 -0.4632
C 0.6640 -0.8326 0.8139
N 2.3952 0.8413 0.9601
H 4.1429 -1.1104 0.8706

Vibrational wavenumbers, cm⁻¹: 14, 26, 42, 44, 71, 96, 134, 151, 185, 220, 230, 247, 293, 294, 311, 318, 356, 378, 386, 411, 438, 452, 471, 492, 538, 562, 600, 628, 680, 705, 710, 747, 762, 780, 811, 862, 877, 893, 902, 913, 936, 951, 961, 978, 1011, 1015, 1029, 1033, 1042, 1058, 1078, 1083, 1106, 1120, 1142, 1160, 1167, 1182, 1186, 1201, 1216, 1224, 1233, 1253, 1264, 1267, 1270, 1286, 1288, 1300, 1308, 1324, 1342, 1348, 1369, 1384, 1394, 1399, 1407, 1418, 1431, 1433, 1458, 1483, 1487, 1490, 1495, 1510, 1512, 1518, 1565, 1595, 1654, 2994, 2999, 3003, 3005, 3022, 3028, 3041, 3055, 3061, 3064, 3072, 3075, 3085, 3094, 3116, 3137, 3276, 3291, 3511, 3599, 3818
Zero-point energy: 908 kJ/mol
Entropy at 298.15 K (vibrations below 60 cm^-1 counted as 60): 565.1 J/(mol K)
Rotational constants (GHz): 0.892, 0.151, 0.144

C#CCCC(O)(O)Br, C5H7BrO2

15
C#CCCC(O)(O)Br C5H7BrO2
H 1.5993 0.2843 -0.7599
H -1.4376 0.5748 -1.0577
H -0.8298 -3.5415 -0.3711
H -0.8936 1.2798 2.1974
C -0.7370 -2.5148 -0.6260
O -0.7569 1.3475 1.2471
C -0.5015 0.0632 -1.2765
C 0.4680 0.7827 0.9664
H 0.6974 1.7953 -0.8855
C 0.6480 0.7647 -0.5417
H -0.3244 0.1481 -2.3486
O 0.6381 -0.4390 1.5898
H 0.1631 -1.1032 1.0689
C -0.6411 -1.3534 -0.9381
Br 1.9081 1.9116 1.7355

Vibrational wavenumbers, cm⁻¹: 45, 124, 182, 191, 287, 301, 317, 339, 388, 414, 437, 513, 576, 647, 668, 718, 824, 874, 932, 994, 1053, 1128, 1143, 1249, 1276, 1355, 1364, 1373, 1438, 1479, 1483, 2170, 3065, 3086, 3113, 3144, 3459, 3685, 3808
Zero-point energy: 297 kJ/mol
Entropy at 298.15 K (vibrations below 60 cm^-1 counted as 60): 395.0 J/(mol K)
Rotational constants (GHz): 3.352, 0.702, 0.678

CS(=O)(=O)c1cnnc2c1CCC2, C8H10N2O2S

23
CS(=O)(=O)c1cnnc2c1CCC2 C8H10N2O2S
O -1.5824 2.0982 -0.8824
H -1.2049 -1.6714 -2.5235
H 3.4221 0.0533 0.2121
H 1.4599 -0.0253 2.5327
S -1.9913 0.7494 -1.1371
H -3.2392 -0.8329 0.0833
C -2.9867 0.2148 0.2193
C 0.7427 1.1049 0.8352
C 2.6348 -0.4540 0.7737
H 2.5307 1.3014 2.0983
N 0.6208 -2.2268 -1.7858
C 1.5598 -0.8924 -0.1802
C 1.8861 0.5255 1.6937
H -0.1341 1.3884 1.4130
O -2.6679 0.4003 -2.3484
N 1.6368 -1.9624 -0.9508
C 0.4790 0.0038 -0.1502
C -0.5557 -0.2754 -1.0097
H 1.0562 1.9971 0.2895
H -3.8826 0.8318 0.1908
H -2.4442 0.3772 1.1468
H 3.0887 -1.2918 1.2966
C -0.4286 -1.4138 -1.8169
'''

  7. Fantastic Post! I agree 10000000000%

  8. Well, I disagree about the charisma. Obama has not one ounce of charisma. He has never moved me... he can not look at the camera...he does not carry his words with power and feeling...he basically mumbles when he talks and he always has this stupid smirk on his face like he knows he is full of crap. Romney had charisma.

    and as far as the catholic church allowing same sex marriage. That won't happen. They might be fined or whatever but they will never allow it or change dogma etc. They aren't going to back down on that or any other issue that contradicts our faith.

-- numbers from a calculation --
Computed conformers (gas phase, atoms numbered as in the SMILES, hydrogens last, from a machine-learned potential, ±0.1 kcal/mol)

OCO/C=C\CF:

conformer,shape,energy above the lowest (kcal/mol)
1,H8-O1-C2-O3 64°; O1-C2-O3-C4 66°; C2-O3-C4-C5 -174°; C4-C5-C6-F7 117°,0.00
2,H8-O1-C2-O3 66°; O1-C2-O3-C4 68°; C2-O3-C4-C5 176°; C4-C5-C6-F7 -120°,0.10
3,H8-O1-C2-O3 71°; O1-C2-O3-C4 -79°; C2-O3-C4-C5 151°; C4-C5-C6-F7 -128°,1.52
4,H8-O1-C2-O3 -74°; O1-C2-O3-C4 80°; C2-O3-C4-C5 -159°; C4-C5-C6-F7 -117°,1.79
5,H8-O1-C2-O3 65°; O1-C2-O3-C4 78°; C2-O3-C4-C5 -2°; C4-C5-C6-F7 81°,2.22

OCO/C=C\[SiH3]:

conformer,shape,energy above the lowest (kcal/mol)
1,H7-O1-C2-O3 -64°; O1-C2-O3-C4 -68°; C2-O3-C4-C5 174°,0.00
2,H7-O1-C2-O3 -73°; O1-C2-O3-C4 81°; C2-O3-C4-C5 -162°,1.78
3,H7-O1-C2-O3 -60°; O1-C2-O3-C4 -69°; C2-O3-C4-C5 10°,2.00
4,H7-O1-C2-O3 64°; O1-C2-O3-C4 176°; C2-O3-C4-C5 166°,2.98
5,H7-O1-C2-O3 -85°; O1-C2-O3-C4 79°; C2-O3-C4-C5 8°,2.98

OCO/C=C\c1ccc(F)cc1:

conformer,shape,energy above the lowest (kcal/mol)
1,H13-O1-C2-O3 64°; O1-C2-O3-C4 67°; C2-O3-C4-C5 -178°; C4-C5-C6-C7 -5°,0.00
2,H13-O1-C2-O3 72°; O1-C2-O3-C4 -79°; C2-O3-C4-C5 160°; C4-C5-C6-C7 1°,1.53
3,H13-O1-C2-O3 -72°; O1-C2-O3-C4 80°; C2-O3-C4-C5 -164°; C4-C5-C6-C7 1°,1.53

-----

**Computed enthalpies of isomers (isolated molecules, 298.15 K)**

**C12H22N2OS (±0.03 eV)**

{"isomer": "C=C(C(N)=O)C(C)(C)N(C)[C@H]1CCCCS1", "enthalpy_above_the_lowest_of_these_ev": 0.047}
{"isomer": "C[C@H](C1CCCCC1)[C@H]1N[C@@H]2OCN[C@@H]2S1", "enthalpy_above_the_lowest_of_these_ev": 0.000}

**C5H6F2O (±0.008 eV)**

{"isomer": "C=CO[C@H](F)/C=C\\F", "enthalpy_above_the_lowest_of_these_ev": 0.010}
{"isomer": "C=CO[C@H](F)/C=C/F", "enthalpy_above_the_lowest_of_these_ev": 0.000}

**C16H19NO (±0.012 eV)**

{"isomer": "Cc1ccc(/C=N\\O)c(C#CC2CCCCC2)c1", "enthalpy_above_the_lowest_of_these_ev": 0.103}
{"isomer": "Cc1ccc(/C=N/O)c(C#CC2CCCCC2)c1", "enthalpy_above_the_lowest_of_these_ev": 0.000}

**C5H11NOS (±0.008 eV)**

{"isomer": "CO/C(C)=N\\CSC", "enthalpy_above_the_lowest_of_these_ev": 0.211}
{"isomer": "CO/C(C)=N/CSC", "enthalpy_above_the_lowest_of_these_ev": 0.000}

**C8H13NO (±0.009 eV)**

{"isomer": "C=CCN/C=C/CC(C)=O", "enthalpy_above_the_lowest_of_these_ev": 0.074}
{"isomer": "C=CCN/C=C\\CC(C)=O", "enthalpy_above_the_lowest_of_these_ev": 0.000}

**C15H19N (±0.011 eV)**

{"isomer": "CC[C@H](C)[C@@H](N)c1ccc2ccccc2c1", "enthalpy_above_the_lowest_of_these_ev": 0.008}
{"isomer": "CC[C@H](C)[C@H](N)c1ccc2ccccc2c1", "enthalpy_above_the_lowest_of_these_ev": 0.000}

**C6H10O3S (±0.009 eV)**

{"isomer": "C=C(/C=C\\S(C)(=O)=O)OC", "enthalpy_above_the_lowest_of_these_ev": 0.276}
{"isomer": "C=C(/C=C/S(C)(=O)=O)OC", "enthalpy_above_the_lowest_of_these_ev": 0.000}

**C4H9BO2S (±0.016 eV)**

{"isomer": "C[S@](=O)CB[C@@H]1CO1", "enthalpy_above_the_lowest_of_these_ev": 4.881}
{"isomer": "C=CBCS(C)(=O)=O", "enthalpy_above_the_lowest_of_these_ev": 3.599}
{"isomer": "CSBCCC(=O)O", "enthalpy_above_the_lowest_of_these_ev": 1.372}
{"isomer": "OB(O)[C@H]1CC[C@@H]1S", "enthalpy_above_the_lowest_of_these_ev": 0.000}

    1. I think a lot of people are under the impression that the president has charisma and he is a dynamic public speaker. So was Hitler. You can be a dynamic speaker and still lie. Not that I am comparing him to hitler.

      I was not implying that the Catholic Church would back down. In fact, I am certain that we won't, to either the HHS Mandate or any other Government led control of our Institutions. However, I do think that we are quickly approaching a time in this country where, for the first time, we are really going to have to choose our master. I'm just bummed my kids will have to live in that world.

  9. Thank you for writing this. It is EXACTLY how I have been feeling but couldn't find the words. God Bless you and your beautiful family.

  10. This post election blog post > my post election blog post

  11. I am scared. Really scared. :( Great post. I love the John 15:18 passage. :) It will be worse before it gets better, and I pray that I am strong enough to weather the storm with grace.
